Rey Mysterio vs. Booker T

(a data listing from elsewhere)
=====
Crystal structures (calculated, ±0.05 eV per atom)

### KMg3CuAs3O12
Space group C2/c (No. 15), 80 atoms in the conventional cell
Cell: a = 12.080 Å, b = 12.728 Å, c = 6.720 Å, β = 112.93 °
K ×4; neighbours 10 O at 2.61–3.31 Å
Mg ×4; neighbours 6 O at 2.09–2.14 Å
Mg ×8; neighbours 6 O at 2.00–2.14 Å
Cu ×4; neighbours 4 O at 1.92–1.95 Å
As ×4; neighbours 4 O at 1.68–1.71 Å
As ×8; neighbours 4 O at 1.66–1.70 Å
O ×8; neighbours 1 As at 1.69 Å, 2 Mg at 2.08–2.12 Å, 1 K at 2.97 Å
O ×8; neighbours 1 As at 1.68 Å, 2 Mg at 2.14 Å, 1 K at 2.88 Å
O ×8; neighbours 1 As at 1.66 Å, 1 Mg at 2.00 Å, 2 K at 2.61–2.65 Å
O ×8; neighbours 1 As at 1.71 Å, 1 Cu at 1.95 Å, 1 Mg at 2.03 Å
O ×8; neighbours 1 As at 1.70 Å, 1 Cu at 1.92 Å, 1 Mg at 2.09 Å
O ×8; neighbours 1 As at 1.68 Å, 2 Mg at 2.09 Å, 1 K at 3.31 Å
Volume 237.9 Å³ per formula unit, formation energy -42.75 eV per formula unit

---

### KCu3As2O10
Space group C2/m (No. 12), 32 atoms in the conventional cell
Cell: a = 9.893 Å, b = 5.930 Å, c = 7.813 Å, β = 115.80 °
K ×2; neighbours 10 O at 2.77–3.15 Å
Cu ×2; neighbours 6 O at 1.87–2.18 Å
Cu ×4; neighbours 6 O at 1.81–2.46 Å
As ×4; neighbours 4 O at 1.65–1.73 Å
O ×4; neighbours 1 As at 1.65 Å, 2 Cu at 2.46 Å, 1 K at 2.77 Å
O ×4; neighbours 1 As at 1.70 Å, 2 K at 3.15 Å
O ×8; neighbours 1 As at 1.73 Å, 2 Cu at 1.86–2.18 Å, 1 K at 2.89 Å
O ×4; neighbours 3 Cu at 1.81–1.87 Å
Volume 206.3 Å³ per formula unit, formation energy -16.89 eV per formula unit

---

### Li12Cu11As12
Space group P3m1 (No. 156), 35 atoms in the conventional cell
Cell: a = 4.095 Å, c = 35.794 Å
Li ×1; neighbours 6 Cu at 2.65–2.76 Å, 6 As at 2.74–3.04 Å, 2 Li at 2.88–3.08 Å
Li ×1; neighbours 6 Cu at 2.63–2.78 Å, 6 As at 2.78–2.95 Å, 2 Li at 2.92–3.02 Å
Li ×1; neighbours 6 Cu at 2.63–2.79 Å, 6 As at 2.77–2.96 Å, 2 Li at 2.93–3.03 Å
Li ×1; neighbours 6 Cu at 2.64–2.88 Å, 6 As at 2.71–3.01 Å, 2 Li at 3.00–3.09 Å
Li ×1; neighbours 6 As at 2.64–2.67 Å, 2 Li at 2.76–3.08 Å, 3 Cu at 3.02 Å
Li ×1; neighbours 6 As at 2.68 Å, 2 Li at 3.01 Å, 6 Cu at 3.01 Å
Li ×1; neighbours 6 As at 2.68 Å, 6 Cu at 3.01 Å, 2 Li at 3.03 Å
Li ×1; neighbours 6 As at 2.66–2.69 Å, 6 Cu at 3.03–3.05 Å, 2 Li at 3.06–3.09 Å
Li ×1; neighbours 6 Cu at 2.63–2.77 Å, 6 As at 2.80–2.94 Å, 2 Li at 2.88–3.01 Å
Li ×1; neighbours 6 Cu at 2.63–2.78 Å, 6 As at 2.78–2.95 Å, 2 Li at 2.92–3.03 Å
Li ×1; neighbours 6 Cu at 2.63–2.78 Å, 6 As at 2.79–2.96 Å, 2 Li at 2.93–3.06 Å
Li ×1; neighbours 3 Cu at 2.72 Å, 2 Li at 2.76–3.00 Å, 6 As at 2.80–2.90 Å
Cu ×1; neighbours 4 As at 2.47–2.58 Å, 6 Li at 2.65–3.02 Å
Cu ×1; neighbours 4 As at 2.44–2.62 Å, 6 Li at 2.63–3.01 Å
Cu ×1; neighbours 4 As at 2.44–2.61 Å, 6 Li at 2.63–3.02 Å
Cu ×1; neighbours 4 As at 2.46–2.50 Å, 6 Li at 2.64–3.05 Å
Cu ×1; neighbours 3 As at 2.36 Å, 6 Li at 2.76 Å
Cu ×1; neighbours 3 As at 2.36 Å, 6 Li at 2.78 Å
Cu ×1; neighbours 3 As at 2.36 Å, 6 Li at 2.78 Å
Cu ×1; neighbours 4 As at 2.39–2.85 Å, 6 Li at 2.72–2.88 Å
Cu ×1; neighbours 4 As at 2.44–2.64 Å, 6 Li at 2.63–3.01 Å
Cu ×1; neighbours 4 As at 2.44–2.62 Å, 6 Li at 2.63–3.01 Å
Cu ×1; neighbours 4 As at 2.44–2.63 Å, 6 Li at 2.63–3.03 Å
As ×1; neighbours 3 Cu at 2.44 Å, 1 As at 2.52 Å, 6 Li at 2.68–2.94 Å
As ×1; neighbours 3 Cu at 2.44 Å, 1 As at 2.52 Å, 6 Li at 2.68–2.95 Å
As ×1; neighbours 3 Cu at 2.44 Å, 1 As at 2.51 Å, 6 Li at 2.69–2.96 Å
As ×1; neighbours 1 As at 2.41 Å, 6 Li at 2.67–2.80 Å, 1 Cu at 2.85 Å
As ×1; neighbours 5 Cu at 2.36–2.64 Å, 6 Li at 2.74–2.80 Å
=====

World Championship

109 Oracles have spoken

Rey Mysterio
Rey Mysterio
(35 predictions - 32.11%)
Booker T
Booker T
(74 predictions - 67.89%)
Result:Booker T wins

(a table of results from elsewhere)
=====
## MgMn3SnO8 polymorphs (calculated, machine-learned potential, ±7 meV/atom)

a) C2/m, 155.6 Å³ per formula unit, energy above the lowest 25 meV/atom
   Mg: 6 O at 2.09–2.11 Å
   Mn: 6 O at 1.91–2.24 Å
   Sn: 6 O at 2.03–2.09 Å
   O: 2 to 3 Mn at 1.91–2.24 Å, 0 to 1 Mg at 2.09–2.11 Å, 0 to 1 Sn at 2.03–2.09 Å
b) C2/m, 148.7 Å³ per formula unit, energy above the lowest 38 meV/atom
   Mg: 6 O at 2.07–2.26 Å
   Mn: 6 O at 1.90–2.17 Å
   Sn: 6 O at 2.07–2.13 Å
   O: 2 to 3 Mn at 1.90–2.17 Å, 0 to 1 Sn at 2.07–2.13 Å, 0 to 1 Mg at 2.07–2.26 Å
c) P1, 151.2 Å³ per formula unit, energy above the lowest 0 meV/atom
   Mg: 4 O at 1.97–2.03 Å
   Mn: 6 O at 1.84–2.23 Å
   Sn: 6 O at 2.02–2.08 Å
   O: 2 to 3 Mn at 1.84–2.23 Å, 0 to 1 Sn at 2.02–2.08 Å, 0 to 1 Mg at 1.97–2.03 Å

---

## Li2MnSnS4 polymorphs

A) Pc, 173.5 Å³ per formula unit, relative energy 0 meV/atom
   Li: 4 S at 2.41–2.45 Å
   Li: 4 S at 2.39–2.42 Å
   Mn: 4 S at 2.42–2.44 Å
   Sn: 4 S at 2.38 Å
   S: 1 Sn at 2.38 Å, 2 Li at 2.41–2.43 Å, 1 Mn at 2.43 Å
   S: 1 Sn at 2.39 Å, 2 Li at 2.42–2.45 Å, 1 Mn at 2.44 Å
   S: 1 Sn at 2.39 Å, 2 Li at 2.42–2.44 Å, 1 Mn at 2.44 Å
   S: 1 Sn at 2.39 Å, 2 Li at 2.39–2.41 Å, 1 Mn at 2.42 Å
B) Pna2_1, 173.8 Å³ per formula unit, relative energy 0 meV/atom
   Li: 4 S at 2.39–2.42 Å
   Li: 4 S at 2.41–2.45 Å
   Mn: 4 S at 2.42–2.45 Å
   Sn: 4 S at 2.38 Å
   S: 1 Sn at 2.38 Å, 2 Li at 2.41–2.43 Å, 1 Mn at 2.44 Å
   S: 1 Sn at 2.39 Å, 2 Li at 2.39–2.41 Å, 1 Mn at 2.42 Å
   S: 1 Sn at 2.39 Å, 2 Li at 2.42–2.44 Å, 1 Mn at 2.45 Å
   S: 1 Sn at 2.39 Å, 2 Li at 2.42–2.45 Å, 1 Mn at 2.44 Å

---

## Average Li voltages between lowest structures, 0 K (±0.13 V)

composition without Li,step,Li per unit of it,voltage against Li metal (V)
Mn3SnP4O16,Mn3SnP4O16 to Li4Mn3SnP4O16,0 to 4,3.32

-----

Polymorphs of Sc2Ti2O7 (calculated, machine-learned potential, ±1.7 kcal/mol)

1) P2_1, 115.3 Å³ per formula unit, energy above the lowest 0.0 kcal/mol
   Sc: 7 to 8 O at 2.05–2.66 Å
   Ti: 6 O at 1.77–2.26 Å
   O: 1 to 2 Ti at 1.77–2.26 Å, 1 to 3 Sc at 2.05–2.66 Å
2) C2/m, 142.9 Å³ per formula unit, energy above the lowest 0.6 kcal/mol
   Sc: 6 O at 2.05–2.16 Å
   Ti: 5 O at 1.79–2.19 Å
   O: 1 to 2 Ti at 1.79–2.19 Å, 0 to 2 Sc at 2.05–2.16 Å

-----

## Crystal structures (calculated, machine-learned potential, ±1.2 kcal/mol per atom)

Ho5Sn3
Space group P6_3/mcm (No. 193), 16 atoms in the conventional cell
Cell: a = 8.836 Å, c = 6.421 Å
Ho ×6; neighbours 5 Sn at 3.05–3.49 Å, 10 Ho at 3.68–3.85 Å
Ho ×4; neighbours 6 Sn at 3.15 Å, 8 Ho at 3.21–3.79 Å
Sn ×6; neighbours 9 Ho at 3.05–3.49 Å
Volume 217.1 Å³ per formula unit, formation energy -158 kcal/mol
Same arrangement of atoms: Tb5Pb3, V5P3, Ho5Sb3, Ca5Sb3

Ho3Sn7
Space group Cmmm (No. 65), 20 atoms in the conventional cell
Cell: a = 4.313 Å, b = 26.212 Å, c = 4.387 Å
Ho ×2; neighbours 12 Sn at 3.08–3.33 Å, 4 Ho at 4.31–4.39 Å
Ho ×4; neighbours 10 Sn at 3.14–3.42 Å, 6 Ho at 3.89–4.39 Å
Sn ×2; neighbours 4 Ho at 3.08 Å, 8 Sn at 3.31–3.35 Å
Sn ×4; neighbours 6 Sn at 3.08–3.35 Å, 4 Ho at 3.25–3.33 Å
Sn ×4; neighbours 6 Sn at 3.08–3.31 Å, 4 Ho at 3.24–3.33 Å
Sn ×4; neighbours 2 Sn at 2.94 Å, 6 Ho at 3.14–3.42 Å
Volume 248.0 Å³ per formula unit, formation energy -149 kcal/mol

Sr3Ho
Space group P6_3/mmc (No. 194), 8 atoms in the conventional cell
Cell: a = 8.115 Å, c = 6.583 Å
Sr ×6; neighbours 8 Sr at 3.94–4.18 Å, 4 Ho at 4.00–4.06 Å
Ho ×2; neighbours 12 Sr at 4.00–4.06 Å
=====
The page goes on here.

Prediction:Booker T
Prophecy:King Booker wins the title from Rey to set up a feud with Batista, based on their real-life scuffle. That's how Batista will get his title back. I thought Rey would go on to feud with Mark Henry, but now that he's out of the picture Rey will have to find another storyline, perhaps with Chavo. Booker T will now get to say he's the five time, five time, five time, five time, five time WCW Champion and one time... uhh.. yeah... World Champion. Or maybe he'll finally start considering his WCW Title runs as World Title runs... but then he'd have to start using two hands to count his title reigns.
Prediction:Booker T
Prophecy:This King Booker gimmick is really giving me the f*#!ing s*#!s. Rey is s*#! aswell. I hope it's a Double DQ
Prediction:Booker T
Prophecy:I say someone screws Rey out of his championship. Summerslam will be Batista vs. Booker, where I believe Booker will win, and they'll keep fueding. It'll be nice to see Booker with the championship, he has earned it.
Prediction:Booker T
Prophecy:Looks like Booker T vs Batista at Summerslam. I see Booker being a transitional champion.
Prediction:Booker T
Prophecy:Batista needs a heel to be holding the title when he regains it (possibly at SummerSlam). With the massive push Booker T is getting, I think he'll win the title through cheating tactics, then lose the title to Batista at SummerSlam.
Prediction:Booker T
Prophecy:Don't ask me why. I already can't stand "All hail King Booker" so i dread to think what it will be like with "All hail World Champion King Booker"
Prediction:Booker T
Prophecy:The 6x, 6x, 6x, 6x, 6x, 6x World Heavyweight Champion Sharmell's man Kiiiing Booker, Al hail King Booker. 1 last run for The Bookman before he calls it quits.
Prediction:Booker T
Prophecy:i hate the fact that i have the tendency to look at other people's comments and the total votes and that persuades me to choose the other guy...i want to go with rey mysterio...i can't picture booker winning it...but there are valid points...booker and batista have a real life scuffle, rey and henry still have a feud...and i can't see rey vs dave batista right now...booker hasn't won the title yet and he does deserve one run, even if it's not a long one.
Prediction:Booker T
Prophecy:Booker T so people will stop picking o him 4 only being a 5 time wcw champ booker needs the win
Prediction:Rey Mysterio
Prophecy:I'm going to go out on a limb and give the duke to Rey.
Prediction:Booker T
Prophecy:Batista vs King Booker at Summerslam, and thats disapointing because he will be champ for a month then drop it to Batista. But I'm not sure.... really hard prediction here, because I cannot see King Booker winning the title, finally. Please god, let this match be the main event of the night instead of Batista vs now, Ken Kennedy.
Prediction:Rey Mysterio
Prophecy:If Rey can beat Orton and Angle and King Booker is afraid of a dude who eats worms rey will destroy him
Prediction:Booker T
Prophecy:I actually had thought that this match would wind up being Mark Henry taking on Rey instead of Booker. It would have made a lot more since to have Mark Henry be the transitional champion to Batista given their history. I don't really think that the real-life issue that Booker and Batista had was really anything to carry on, since it was months ago and didn't involve a slutty girlfriend *cough* Lita *cough*. Either way, I'm just glad that their finally getting the title away from Rey Mysterio. Hopefully, after Booker loses the belt to Batista, he won't keep calling himself King Booker.
Prediction:Booker T
Prophecy:This makes perfect sense. Booker will probably win with help from his henchman, Mark Henry, or maybe even Chavo I suppose. That way he can finally become a WWE world champion. Then you have his real life issues with Batista. Booker will get the win here and then drop the title back to Batista at Summerslam. This way, I guess everybody gets what they want. To make this even an easier pick, Rey pinned Booker on the last Smackdown......definitely a no brainer here.
Prediction:Booker T
Prophecy:Chavo is SO gonna turn. I still will be shocked if Booker actually wins the title though.
Prediction:Booker T
Prophecy:All hail King Booker!, even though he's a fraudulent king. He will cheat to win with help from his court and Chavo Guerrero will turn on Rey and cost him title, too. After he wins the match, he can rub it in Regal's face that he could get the job done and Regal couldn't get it done. That will lead to a face turn for Regal, whether he turns on Booker T or he gets kicked out of the court. This will set up a feud between Booker T and Batista and Batista will probably win it by William Regal screwing Booker T out of the title.
Prediction:Rey Mysterio
Prophecy:Rey is way over right now, and World Title Reigns last alot longer. The only execption is Angle, which lost to Rey, due to WWE's bad timing. Orton had that problem, but his issue was that sometimes WWE writers are idiots. Booker cant even beat the U.S Champ, so what are the chances that he will beat the World Champ. His only saving grace is that WWE will give Batista the belt back, and they need a heel to have the belt for Batista.
Prediction:Rey Mysterio
Prophecy:No, Batista needs to at least have a title shot against Rey. If that happens Batista will have a heel turn.
Prediction:Booker T
Prophecy:All hail King Booker!
Prediction:Rey Mysterio
Prophecy:i dont see rey mysterio loosing to booker t but at summerslam yah to batista batista vs rey myserio plus i was alway right i was the champ last gab look at the result i got 7 out of 8 no one tied with me lol